Sunday, September 30, 2012

Women vs. Airplanes

After a long hiatus I have returned!  Please, hold your applause until the end.  I know you have all missed me, all six or seven of you.  Either that or you just don't really care which is fine too.  If my mind doesn't get too fried from all the work, school, and single-father commitments, I will try to continue speaking my piece every week or so.  I don't really care if people are interested in what I have to say, but I'll just say it anyways because it makes me giggle like a school girl hooked on Pop Rocks and diet soda. 

That being said, welcome back to the oddity that is me...hope you enjoy.

1. When there is something wrong, big or small, it usually takes hours to fix the problem…

2. All the good ones that will take you anywhere you want to go have babies in them already…

3. They can be extremely loud and difficult to talk over…

4. You will never find one that isn’t carrying a bag or two…

5. You must always be prepared for a rough landing on any given day…

6. When you are inside a small one it can feel a little tight…

7. They are almost always very awesome to look at...

There.  You have it.  Are you happy now?  Please send me a comment so that I know somebody cares.  No... Fine.   Until next time,   Horty AWAAAAYYYYYY 

Monday, August 13, 2012

What's Next Michael Phelps?

So the 2012 London Olympics are concluding and the most decorated Olympian of all time is retiring.  What will the mumbling man-fish do with his time now?  If I were to take a guess, I believe that he will try his luck in film. 

I can see it now...Michael Phelps starring in Michael Phelps: The Untold Story of Michael Phelps, as told by Michael Phelps.  Written by Michael Phelps.  Directed by Michael Phelps.  Produced by Michael Phelps.  Ryan Lochte was originally going to play Michael Phelps, but he will probably decline because his biggest regret in his career is that he is not Michael Phelps.  Missy Franklin would have been next in line to play Mr. Wondertrout, but she will opt to further her education and graduate from middle school. 

=====
Relaxed crystal structures (calculated, ±5 kJ/mol per atom)

### TiFe2In
Space group Fm-3m (No. 225), 16 atoms in the conventional cell
Cell: a = 6.077 Å
Ti ×4 at 0.0000 0.0000 0.0000; neighbours 8 Fe at 2.63 Å, 6 In at 3.04 Å
In ×4 at 0.5000 0.0000 0.0000; neighbours 8 Fe at 2.63 Å, 6 Ti at 3.04 Å
Fe ×8 at 0.2500 0.2500 0.7500; neighbours 4 In at 2.63 Å, 4 Ti at 2.63 Å, 6 Fe at 3.04 Å
Volume 56.1 Å³ per formula unit, formation energy -37 kJ/mol
Same arrangement of atoms: Yb2IrCu, CrRu2Ga, Lu2PdPt, TiMoTc2

### FeIr3
Space group I4/mmm (No. 139), 8 atoms in the conventional cell
Cell: a = 3.790 Å, c = 7.551 Å
Fe ×2 at 0.5000 0.5000 0.5000; neighbours 12 Ir at 2.67 Å
Ir ×4 at 0.5000 0.0000 0.7500; neighbours 4 Fe at 2.67 Å, 8 Ir at 2.67 Å
Ir ×2 at 0.5000 0.5000 0.0000; neighbours 8 Ir at 2.67 Å, 4 Fe at 2.68 Å
Volume 54.2 Å³ per formula unit, formation energy -24 kJ/mol
Same arrangement of atoms: Tm3Np, CaTb3, Pm3Er, MgTl3

### FeIr3
Space group Pm-3m (No. 221), 4 atoms in the conventional cell
Cell: a = 3.788 Å
Fe ×1 at 0.0000 0.0000 0.0000; neighbours 12 Ir at 2.68 Å
Ir ×3 at 0.0000 0.5000 0.5000; neighbours 8 Ir at 2.68 Å, 4 Fe at 2.68 Å
Volume 54.4 Å³ per formula unit, formation energy -19 kJ/mol
Same arrangement of atoms: Pu3In, Nd3Dy, Sr3Zn, K3U

### FeIr
Space group R-3m (No. 166), 6 atoms in the conventional cell
Cell: a = 2.678 Å, c = 12.720 Å
Fe ×3 at 0.6667 0.3333 0.3333; neighbours 6 Ir at 2.62 Å, 6 Fe at 2.68 Å
Ir ×3 at 0.3333 0.6667 0.1667; neighbours 6 Fe at 2.62 Å, 6 Ir at 2.68 Å
Volume 26.3 Å³ per formula unit, formation energy -9 kJ/mol
Same arrangement of atoms: PdAu, PdCu, MnNi, SrCa

### Li5Fe2Ir2O10
Space group C2 (No. 5), 38 atoms in the conventional cell
Cell: a = 5.068 Å, b = 14.947 Å, c = 5.062 Å, β = 108.97 °
Li ×2 at 0.5000 0.8017 0.0000; neighbours 6 O at 2.06–2.10 Å
Li ×2 at 0.5000 0.5032 0.5000; neighbours 6 O at 2.10–2.13 Å
Li ×2 at 0.5000 0.9059 0.5000; neighbours 6 O at 2.09–2.27 Å
Li ×2 at 0.0000 0.7954 0.5000; neighbours 6 O at 2.04–2.22 Å
Li ×2 at 0.5000 0.7001 0.5000; neighbours 6 O at 2.16–2.19 Å
Fe ×2 at 0.5000 0.6033 0.0000; neighbours 6 O at 1.98–2.09 Å
Fe ×2 at 0.5000 0.9983 0.0000; neighbours 6 O at 2.00–2.05 Å
Ir ×2 at 0.0000 0.6983 0.0000; neighbours 6 O at 1.93–2.02 Å
Ir ×2 at 0.0000 0.8987 0.0000; neighbours 6 O at 1.98–2.02 Å
O ×4 at 0.2482 0.9039 0.7692; neighbours 1 Ir at 1.98 Å, 1 Fe at 2.00 Å, 4 Li at 2.09–2.22 Å
O ×4 at 0.7746 0.7979 0.7674; neighbours 2 Ir at 2.01 Å, 4 Li at 2.04–2.27 Å
O ×4 at 0.2495 0.6995 0.7810; neighbours 1 Ir at 1.93 Å, 1 Fe at 2.00 Å, 3 Li at 2.06–2.19 Å
O ×4 at 0.7551 0.5999 0.7756; neighbours 2 Fe at 1.98–2.05 Å, 1 Ir at 2.02 Å, 2 Li at 2.13–2.16 Å
O ×4 at 0.7658 0.9965 0.7742; neighbours 1 Ir at 1.99 Å, 2 Fe at 2.03–2.09 Å, 2 Li at 2.09 Å
Volume 181.3 Å³ per formula unit, formation energy -2903 kJ/mol

### Li3FeIrO5
Space group P-1 (No. 2), 20 atoms in the conventional cell
Cell: a = 5.127 Å, b = 5.889 Å, c = 6.548 Å, α = 104.93 °, β = 97.35 °, γ = 107.36 °
Li ×2 at 0.3824 0.3057 0.3111; neighbours 6 O at 2.00–2.33 Å
Li ×2 at 0.1911 0.9016 0.9042; neighbours 6 O at 2.02–2.19 Å
Li ×1 at 0.0000 0.5000 0.5000; neighbours 6 O at 2.01–2.16 Å
Li ×1 at 0.0000 0.0000 0.5000; neighbours 6 O at 2.03–2.13 Å
Fe ×2 at 0.1932 0.3845 0.8827; neighbours 6 O at 1.94–2.11 Å
Ir ×2 at 0.5905 0.1795 0.6807; neighbours 6 O at 2.00–2.06 Å, 1 Ir at 2.57 Å
O ×2 at 0.1026 0.9431 0.2010; neighbours 1 Fe at 1.95 Å, 4 Li at 2.02–2.11 Å, 1 Ir at 2.06 Å
=====
Back to the piece.

This film will hold everything you can expect from an Olympic blockbuster.  Triumphs of winning 22 gold medals that are actually made of silver, heartache in the form of Gabby Douglas losing her six foot pet fish to the trials of world renown, and humor at the sight of Michael Phelps actually trying to act like Michael Phelps. 

This film will be acclaimed as one of the best sports movies of all time.  It will be in the ranks of such great movies as Rocky 5, Caddyshack 2, and Ladybugs. 

Tuesday, March 23, 2010

What is the world coming to?

Next comes calculated results. The page continues afterwards.
+++
## Crystal structures (calculated, from a machine-learned potential, ±0.07 eV per atom)

### Pu6Co
Space group I4/mcm (No. 140), 28 atoms in the conventional cell
Cell: a = 11.031 Å, c = 5.316 Å
Pu ×8 at 0.5995 0.0995 0.0000; neighbours 15 Pu at 3.07–4.36 Å
Pu ×16 at 0.5977 0.7040 0.0000; neighbours 2 Co at 2.83 Å, 14 Pu at 3.07–4.40 Å
Co ×4 at 0.5000 0.5000 0.2500; neighbours 2 Co at 2.66 Å, 8 Pu at 2.83 Å
Volume 161.7 Å³ per formula unit, formation energy -0.18 eV per formula unit

### Pu2Co17
Space group P6_3/mmc (No. 194), 38 atoms in the conventional cell
Cell: a = 8.289 Å, c = 8.047 Å
Pu ×2 at 0.0000 0.0000 0.7500; neighbours 18 Co at 2.93–3.24 Å, 2 Pu at 4.02 Å
Pu ×2 at 0.3333 0.6667 0.7500; neighbours 20 Co at 2.85–3.13 Å
Co ×12 at 0.3750 0.0470 0.7500; neighbours 10 Co at 2.33–2.67 Å, 2 Pu at 2.93–2.99 Å
Co ×6 at 0.0000 0.5000 0.5000; neighbours 10 Co at 2.38–2.54 Å, 2 Pu at 3.13 Å
Co ×12 at 0.1663 0.3326 0.9777; neighbours 9 Co at 2.40–2.61 Å, 3 Pu at 3.01–3.24 Å
Co ×4 at 0.6667 0.3333 0.8954; neighbours 13 Co at 2.34–2.67 Å, 1 Pu at 2.85 Å
Volume 239.4 Å³ per formula unit, formation energy -0.12 eV per formula unit

### Pu3Co
Space group Cmcm (No. 63), 16 atoms in the conventional cell
Cell: a = 3.539 Å, b = 11.146 Å, c = 9.130 Å
Pu ×4 at 0.5000 0.0768 0.2500; neighbours 3 Co at 2.78–3.43 Å, 12 Pu at 3.39–3.65 Å
Pu ×8 at 0.5000 0.3645 0.0582; neighbours 3 Co at 2.71–3.18 Å, 11 Pu at 3.20–3.65 Å
Co ×4 at 0.0000 0.2693 0.2500; neighbours 9 Pu at 2.71–3.43 Å
Volume 90.0 Å³ per formula unit, formation energy -0.27 eV per formula unit

### Rb2Co3S4
Space group Ibam (No. 72), 36 atoms in the conventional cell
Cell: a = 5.631 Å, b = 11.030 Å, c = 13.269 Å
Rb ×8 at 0.7676 0.1204 0.5000; neighbours 8 S at 3.39–3.51 Å
Co ×4 at 0.5000 0.0000 0.7500; neighbours 4 S at 2.32 Å
Co ×8 at 0.0000 0.2299 0.7500; neighbours 4 S at 2.30–2.36 Å
S ×16 at 0.2776 0.8673 0.1521; neighbours 3 Co at 2.30–2.36 Å, 4 Rb at 3.39–3.51 Å
Volume 206.0 Å³ per formula unit, formation energy -7.20 eV per formula unit

### Rb2CoS2
Space group Ibam (No. 72), 20 atoms in the conventional cell
Cell: a = 6.878 Å, b = 13.031 Å, c = 6.207 Å
Rb ×8 at 0.8383 0.6479 0.0000; neighbours 6 S at 3.32–3.61 Å
Co ×4 at 0.5000 0.5000 0.2500; neighbours 4 S at 2.35 Å
S ×8 at 0.3223 0.5977 0.0000; neighbours 2 Co at 2.35 Å, 6 Rb at 3.32–3.61 Å
Volume 139.1 Å³ per formula unit, formation energy -5.17 eV per formula unit

### RbCo2Se2
Space group I4/mmm (No. 139), 10 atoms in the conventional cell
Cell: a = 3.857 Å, c = 14.410 Å
Rb ×2 at 0.0000 0.0000 0.0000; neighbours 8 Se at 3.44 Å
Co ×4 at 0.0000 0.5000 0.2500; neighbours 4 Se at 2.44 Å
Se ×4 at 0.0000 0.0000 0.3541; neighbours 4 Co at 2.44 Å, 4 Rb at 3.44 Å
Volume 107.2 Å³ per formula unit, formation energy -3.07 eV per formula unit
+++
(end of the data)

They say life mimic art. Well, what happens when life mimics disaster movies? Well then, we are all screwed. Thanks to such terrible movies as The Core, Dante’s Peak, Volcano, The Day After Tomorrow, 2012, Earthquake, Avalanche, Deep Impact, Hard Rain, Waterworld, Twister, Signs, Quarantine, War of the Worlds, etc…the human race can be exterminated by all sorts of terrible calamities. These include the premise of all of those movie ranging from global warming, tornadoes, floods, earthquakes, tsunamis, hurricanes, volcanoes, meteors, aliens, and epidemics. We are all screwed. Couple that with man-made disasters such as nuclear holocaust or a man-made virus such as AIDS or H1N1 (swine flu for the lay person) we don’t stand a chance.

You want more examples of how Hollywood is ruining life as we know it? There was a volcano that just erupted in Iceland. Granted it didn’t erupt in Los Angeles, it still erupted. The earthquakes in Haiti and Chile that killed thousands are all thanks to such notable movies as Earthquake and The Core. Let’s not forget the massive snowstorms on the East Coast, that is a direct result of Roland Emmerich and The Day After Tomorrow. The list goes on.

My only hope is that John Cusack still saves the day whilst wearing a tie, or Kevin Costner grows fins to swim around and stuff, or Tommy Lee Jones saving people while a building falls on him. These remarkable people will save the human race. Oh and lets not forget about Tom Cruise. Thank you Tom Cruise for saving Dakota Fanning.

So, to put a finer point on the matter, do we need more disaster movies? The answer is both yes and no. We need them to create heroes to save our society, just as long as they are terrible actors who run around like idiots. We need them to create hope in a society where so much chaos surrounds us. And no, we don’t need anymore terrible movies like the ones listed above. I want to make a disaster movie where Chuck Norris is the star. A disaster movie where there is no disaster because Chuck Norris won’t let there be a disaster. If it gets cold, Chuck Norris would roundhouse kick old father winter. If there is a volcano crisis, Chuck Norris would judo pee into the caldera. If there are meteors coming towards Earth, Chuck Norris would ninja fart them back to Jupiter. If there is a nuclear holocaust, Chuck Norris would eat the atomic bombs for breakfast with his eggs, just because he likes them spicy. And if there is another disaster flick without Chuck Norris in it, he will karate chop Roland Emmerich’s face into little pieces of flesh and use those little pieces of flesh to feed the hungry.

This message is Chuck Norris approved by the Chuck Norris for President Super Friends Club of Carlisle, Iowa.


Tuesday, March 16, 2010

Take the leap

Each day we are confronted with choices. For every choice there can be multiple outcomes and rewards or consequences. Which choice leaves us satisfied? Which choice leaves us waiting and wanting more? Which choice condemns another to suffer by the choice that they made against another?

All people are flawed. Human nature is a flawed system. Why is it in our innate character to create conflict? Do we all unconsciously stir up trouble just to become the victor?

I have recently encountered another difficult choice that I need to make. I am not afraid to speak what is true to my heart and correct in the eyes of so many others. I will not falter, I will not fail. This minor speed bump in my life will be countered by even better me than I have been before. I learn from my mistakes and gain experience from them. For all you geeks out there, I have 'leveled up' in life and will continue this true world role-playing game until there is nothing left to achieve. But the game of life is an achievement in and of itself. I achieve by being me and being real.

So make your choice. Take your leap. See what happens. I will always take mine, but I have a parachute, and I know where I will landl, do you?

Latres on the menjay


Monday, March 1, 2010

Women vs. Power Lines

Take two of the Women vs something completely random and un-related. Again, if you take offense to this then get a life, as you should know, I completly adore and admire women in all their quirks and subtelties. Enjoy the fun of poking fun at some extreme generalities!

1. If you live under one long enough you will lose your masculinity

2. When handled improperly, chances are high you will get shocked with high voltage electricity
3. They are sorely missed when their services are not available for your pleasure

4. Tall and slender seems to be the most desired look

4. When one is down, it takes a lot of people to bring it back up

6. When you find them, there are usually a lot of them present, but only one you want to climb up on

7. If it has been on the corner for a while, chances are that its been nailed many times

Wednesday, February 24, 2010

Thank You Top Ramen

In a world of economic down-turn and company bankruptcies, one company remains at the head of the game. I give you Maruchan Ramen.

This noodle maker extraordinaire does not slow its mass production of super-affordable culinary delights. But instead, the ingenious R and D department comes up with and is approved with yet another blockbuster flavor to accompany its already stellar list of broth flavoring.
Right on the heels of such amazing tastes as Chicken, Roasted Chicken, Oriental, Beef, and Pork, they come up with Chile flavor. Yes, I left out Shrimp because it smells like baby orangutan vomit. It even has its very own unique packaging. Green is the new orange. Chile will soon conquer your taste-buds and late night drunken cravings. It will give you a nice little spice to your night to accentuate you beer shits in the morning.

I suggest you venture out to your local grocer. For ten cents and four and half minutes you can be in Ramen Noodle heaven just like me.

During economic plunders, you don’t see Top Ramen asking for a bailout. College kids rejoice!

Sunday, February 14, 2010

Women vs. Airlines

This will serve as my first recurring post in which I make seven general comparisons between women and a certain entity that is completely un-related. Why only seven you might ask? Because it's my blog and I do what I want! If I offend you with these generalizations, get a sense of humor as this is all in jest.

So without further gilding the lily, and with no more ado, I give you Women vs. Airlines!

7. Neither one is ever on-time.

6. Both are high in maintenance.

5. Both carry baggage, literally and physically.

4. Women and airlines usually operate with their heads in the clouds.

3. If you fly first class or are a first class lady, you don't pay for drinks.

2. If you have to buy it to ride it, you are left unsatisfied after all is said and done. Not to mention something of value will be lost or stolen (i.e. watch, cell phone, more money, or a whole bag!).

And the number one reason airlines and women are similar...

1. In one year they will both spend more money than they make!